Bushwhacking a High Peak... or Two
When I left you last we had come down from a half-day adventure of three peaks and settled in for the night after planning this days adventure: a bushwhack up Street and Nye. The route we were about to take, although not totally unheard of, was a bit of a mystery to most people we talked to. Apparently it’s a very scenic and relatively easy approach to the two mountains.
Rise and shine was very early, by the sound of rushing waters over Wanika Falls. I can’t imagine a better sound to wake up to or fall asleep by. We cooked up some eggs and pancakes before we set off, filling our belly with the energy we would need for a day’s adventure.
Day two at Wanika Falls
We would go right over the top of Wanika Falls and follow the brook up the northwest side of Street first. Of course we didn’t go right up the falls, which in my mind would have been pretty cool, but well beyond my comfort zone and ability; after all, I am not a “Bumble,” I don’t bounce. We weaved our way through the slippery rocks and sketchy slopes along the left side of the walls until we reached the top, which wasn’t all that far away, and we started to follow the brook, mostly right in it. The water level was rather low and all the rocks that filled the course were exposed, allowing us to rock-hop where we needed. Several sections of solid slab rock was also exposed giving us a rather lovely ramp to walk up; Mother Nature’s natural pathway. The rocks and slab were sticky, meaning they had great grip from their coarse construction making it a fast approach up the brook, without even an inkling of a fear of slipping. We simply used our hiking boots, which had decent grips, but we could have used even less if we wanted.

[numbers from a calculation, not part of this piece]
<<<
Computed positions (Å), relaxed positions (Å), forces (eV/Å, ±0.009) and work on the way back, half of force times distance (eV), distorted molecules. Atoms in the order of the SMILES, hydrogens last

## COC(=O)[C@H]1C[C@H]1[Si](C)(C)C

{"atoms": ["C", "O", "C", "O", "C", "C", "C", "Si", "C", "C", "C", "H", "H", "H", "H", "H", "H", "H", "H", "H", "H", "H", "H", "H", "H", "H", "H"],
 "positions": [[-3.59, 1.59, -0.29], [-2.83, 1.32, 0.77], [-1.89, 0.18, 0.37], [-1.72, -0.08, -0.83], [-1.19, -0.2, 1.69], [-0.33, -1.7, 1.44], [0.45, -0.47, 1.42], [1.32, -0.3, -0.2], [3.21, -0.25, 0.22], [1.04, 1.32, -1.02], [1.0, -1.63, -1.46], [-3.05, 2.06, -1.05], [-4.08, 0.87, -0.6], [-4.22, 2.41, 0.01], [-1.33, 0.21, 2.54], [-0.64, -2.13, 2.54], [-0.8, -2.3, 0.74], [0.9, -0.16, 1.98], [3.39, 0.5, 0.88], [3.61, -1.09, 0.67], [3.94, 0.05, -0.68], [1.78, 1.72, -1.94], [-0.04, 1.42, -1.45], [1.19, 2.21, -0.42], [-0.13, -1.73, -1.89], [1.17, -2.62, -1.13], [1.67, -1.49, -2.49]],
 "relaxed_positions": [[-3.57, 1.63, -0.31], [-2.72, 1.18, 0.75], [-1.85, 0.23, 0.4], [-1.77, -0.23, -0.71], [-1.01, -0.18, 1.55], [-0.47, -1.58, 1.56], [0.48, -0.44, 1.31], [1.42, -0.21, -0.3], [3.22, -0.25, 0.19], [1.05, 1.45, -1.07], [1.09, -1.6, -1.5], [-2.97, 2.06, -1.11], [-4.15, 0.8, -0.71], [-4.21, 2.38, 0.13], [-1.28, 0.27, 2.49], [-0.45, -2.09, 2.51], [-0.74, -2.19, 0.71], [1.06, -0.17, 2.18], [3.46, 0.55, 0.89], [3.48, -1.2, 0.68], [3.87, -0.14, -0.68], [1.72, 1.64, -1.91], [0.03, 1.5, -1.44], [1.19, 2.26, -0.35], [0.05, -1.61, -1.82], [1.33, -2.57, -1.05], [1.72, -1.48, -2.38]],
 "forces": [[1.88, 8.44, 1.27], [4.1, -4.35, 1.75], [-0.1, 2.96, 0.3], [-0.67, -0.05, 4.29], [3.92, -4.39, -10.09], [-2.91, 1.58, 7.82], [-16.61, -9.6, -20.04], [2.04, 0.85, -1.67], [-0.2, -0.21, -4.26], [-0.46, 2.68, -3.57], [-1.61, 0.18, -3.98], [1.11, 0.21, -1.63], [-4.87, -7.01, -3.16], [-0.91, 0.15, 0.32], [-1.46, 2.21, 5.25], [1.51, 0.48, -2.61], [-0.05, -0.57, -2.06], [14.59, 9.23, 19.51], [0.31, 2.62, 2.25], [0.67, -1.88, 0.64], [-1.96, -0.87, 1.63], [-1.73, -1.89, 2.03], [2.0, -0.2, 0.73], [-0.26, -0.04, 0.84], [2.53, 0.75, 1.15], [0.6, -1.11, 0.51], [-1.49, -0.15, 2.78]],
 "work": [[0.17], [0.51], [0.08], [0.28], [1.02], [0.77], [0.71], [0.22], [0.06], [0.26], [0.01], [0.09], [0.59], [0.01], [-0.1], [0.19], [0.0], [3.07], [0.09], [0.06], [0.15], [0.16], [0.07], [0.03], [0.31], [0.04], [0.11]]}

Sum of the work: 8.97 eV. Energy above the relaxed shape: 8.26 eV

## CC#Cc1ccc(CC)o1

{"atoms": ["C", "C", "C", "C", "C", "C", "C", "C", "C", "O", "H", "H", "H", "H", "H", "H", "H", "H", "H", "H"],
 "positions": [[-0.74, -0.47, 4.75], [-0.41, -0.34, 3.38], [0.01, -0.3, 2.13], [0.24, 0.21, 0.78], [1.5, 0.71, 0.29], [1.1, 0.54, -0.98], [0.0, 0.13, -1.43], [-0.87, -0.38, -2.46], [-0.13, 0.04, -3.69], [-0.61, -0.32, -0.15], [-0.1, 0.11, 5.35], [-0.51, -1.53, 5.07], [-1.68, -0.22, 4.96], [2.15, 0.98, 0.82], [1.99, 0.99, -1.91], [-1.11, -1.3, -2.32], [-1.71, 0.5, -2.3], [0.79, -0.53, -3.99], [-0.7, -0.22, -4.62], [-0.12, 1.3, -3.87]],
 "relaxed_positions": [[-0.65, -0.54, 4.78], [-0.28, -0.3, 3.39], [0.02, -0.11, 2.23], [0.37, 0.12, 0.88], [1.48, 0.63, 0.29], [1.24, 0.6, -1.11], [0.0, 0.07, -1.28], [-0.83, -0.23, -2.48], [-0.13, 0.15, -3.78], [-0.55, -0.23, -0.08], [-0.09, 0.13, 5.44], [-0.44, -1.56, 5.07], [-1.71, -0.35, 4.93], [2.35, 0.99, 0.81], [1.9, 0.93, -1.9], [-1.07, -1.3, -2.48], [-1.78, 0.3, -2.39], [0.81, -0.39, -3.88], [-0.75, -0.1, -4.63], [0.09, 1.21, -3.81]],
>>>

Quickly the lower summit of Nye stared down upon us with a massive spruce covered cliff. It seemed similar to someplace else I had been, maybe in a former life, or maybe it was just last weekend, I couldn’t place it, but surely it would eat at me for hours. The sun was burning off the layer of clouds that often hang so low in the High Peaks, and with this came the humidity and the deer flies. Deer flies are kind of my kryptonite, my personal foe you might say, often leaving me in some kind of flailing, violent exercise that sort of resembles something you might see in a Richard Simmons workout video.

We pressed on over the boulders and slab rock, and occasional dead fall of some rather large spruce over the drainage. Kind of like an obstacle course, we were enjoying the mostly open scramble upon the flanks of the mountain. We passed the split in the brook that leads to Nye Mountain, we would venture that for our exit strategy. The brook we followed toward Street Mountain started to get smaller and smaller, quieter and quieter, before it pretty much disappeared into the thick duff of the open balsam and spruce forest around us. The crooked development of the old-growth forest was kind of eerie as we passed through, but beautiful in the same breath. The last little bit was a tad scratchy from the dense growth and the dead branches that seemed to be even stronger than the live ones. We soon topped out on Street. After a brief break and snack at the viewing platform just below the summit, we made the tough decision to give up our balcony seating and continue on.
Now over to Nye Mountain
We used the developed path over to Nye, it's an easy hike over to the twin mountain. We stood atop Nye about 30-minutes later and didn’t really hesitate making a bearing for our course back to camp. The views on Nye, as many of you may know, are lacking, not too noteworthy for sitting around when other views await. Our bearing set us on a course of directly west, we could even cheat a bit north and that would be OK for hitting the drainage.

'''
Electron affinities of radicals (computed, isolated molecules, 298.15 K, ±2 kJ/mol):

radical	anion	electron affinity (kJ/mol)
[CH2]C(=O)NCC(=S)C(F)(F)F	[CH2-]C(=O)NCC(=S)C(F)(F)F	189
[CH2]C(=O)CC(=S)CC(=O)O	[CH2-]C(=O)CC(=S)CC(=O)O	245
[CH2]C(=O)CC(=S)c1ccncc1	[CH2-]C(=O)CC(=S)c1ccncc1	248
[CH2]C(=O)CC(=S)S(C)(=O)=O	[CH2-]C(=O)CC(=S)S(C)(=O)=O	260
[CH2]C(=O)NC(=S)Cc1ccco1	[CH2-]C(=O)NC(=S)Cc1ccco1	263
[CH2]C(=O)NC(=S)CCC(C)=O	[CH2-]C(=O)NC(=S)CCC(C)=O	267
CC(=O)[CH]CC(=S)NC(C)=O	CC(=O)[CH-]CC(=S)NC(C)=O	271
[CH2]C(=O)CC(=S)CO	[CH2-]C(=O)CC(=S)CO	273
CC(=O)CCC(=S)[N]C(C)=O	CC(=O)CCC(=S)[N-]C(C)=O	275
CC(=O)[N]C(=S)Cc1ccco1	CC(=O)[N-]C(=S)Cc1ccco1	276
CC(=O)[CH]C(=S)[Si](C)(C)C	CC(=O)[CH-]C(=S)[Si](C)(C)C	285
CC(=O)CC(=S)[CH]C(=O)O	CC(=O)CC(=S)[CH-]C(=O)O	293
[CH2]S(=O)(=O)C(=S)CC(C)=O	[CH2-]S(=O)(=O)C(=S)CC(C)=O	298
CC(=O)[CH]C(=S)CO	CC(=O)[CH-]C(=S)CO	303
CC(=O)[CH]C(=S)c1ccncc1	CC(=O)[CH-]C(=S)c1ccncc1	306
CC(=O)[N]CC(=S)C(F)(F)F	CC(=O)[N-]CC(=S)C(F)(F)F	310
CC(=O)[CH]C(=S)S(C)(=O)=O	CC(=O)[CH-]C(=S)S(C)(=O)=O	330
CC(=O)[CH]C(=S)CC(=O)O	CC(=O)[CH-]C(=S)CC(=O)O	333
CC(=O)CC(=S)CC([O])=O	CC(=O)CC(=S)CC(=O)[O-]	397
'''

The forest was more of the same, boasting narrow stems of spruce and balsam, but much more open than that of Street. We stepped out to the edge of the drainage in fifteen minutes flat, a bit south of where we had anticipated, but on it none-the-less. It was but a trickle through the deep duff of bright green moss, nothing large enough to walk in, but soon we knew it would gain momentum from smaller feeder streams coming in. The descent was fast as we hopped from one side of the water source to the other, and eventually we were rock-hopping once again. This fork of the stream seemed to take no time at all leading us back to the main stream we followed earlier in the day, a familiar spot in the landscape, and that cliff still looking down upon us.

/*
# Calculated bond dissociation enthalpy by substituent (isolated molecules, 298.15 K, ±0.02 eV)

| substituent | molecule | product | bond dissociation enthalpy (eV) |
| --- | --- | --- | --- |
| 4-fluorophenyl | COC(CO)(OC)c1ccc(F)cc1 | C[O] + CO[C](CO)c1ccc(F)cc1 | 3.509 |
| dimethylphosphino | COC(CO)(OC)P(C)C | C[O] + CO[C](CO)P(C)C | 3.563 |
| methoxymethyl | COCC(CO)(OC)OC | COC[C](CO)OC + C[O] | 3.734 |
| H | COC(CO)OC | C[O] + CO[CH]CO | 3.835 |
| cyclopropyl | COC(CO)(OC)C1CC1 | C[O] + CO[C](CO)C1CC1 | 3.857 |
| methyl | COC(C)(CO)OC | C[O] + CO[C](C)CO | 3.901 |
| cyclobutyl | COC(CO)(OC)C1CCC1 | C[O] + CO[C](CO)C1CCC1 | 3.915 |
*/

Now, at a blistering mid-80’s with an equal amount of humidity, we opted for a dip in the brook as we neared camp. Clothes and all (boots off, of course), we went in. Shockingly cool at first it soon became a comfort zone we didn’t want to get out of. Like kids at a waterpark we made the most of our time here. Now a bit squishy we finished off the last quarter mile or so to camp, where we would dry out, clean up, cook up some well-deserved dinner, and relax the evening away in front of a crackling campfire.
Day three would be us packing up camp and the realization that a perfect weekend was coming to an end, and that the realities of life would stream back in the closer we got to the trailhead. Monday would be another day at the grindstone, our 9-5 life that gives us the opportunity to enjoy such treasures as these. When we would go next, was an easy question to answer: as soon as possible. Where, well, that was the true question. But speaking for myself, I couldn’t wait to find out.